Thursday, October 3, 2024

dd 10 03,,

Dd 10 3 

super birthday. Thanks to all !! we will get to packages tonight---  I did enter the quwick pcks just now.. and we certainely are. 100%. With extra money for the fun fund along with hay bales...shatting in a day or so... i need to “do” the boardd..d...

 we are in good shape for the next month or two...  enough for me to put forth a crazy idea,,


penny—the puppy  is a super active dane.. and I am thinking maybe we can entertain with her actions... like getting ready for agility \ jumping jumps...  – I had some bits of pipe around here and have purt it together into a “jump” about 2’; wide and 12 “high.... it is of 1 ½ inc pvc pipe.. schedule 40  .. Which is readily available at Home Depot and places like that If any of you want to put together a jump with the pieces readily available either at Home Depot or at some PVC furniture fittings type place that would be a great idea.. Especially if you put it together with only the two foot wide size bar,, to save shipping of anything for five feet wide because I can easily change the wide bar..  I had to order two five way pieces because they would be the foot the hold up the jump... Because I didn't get those yet I used two. four way and added a 90°,,  When you're putting this together remember you have the inside and outside diameters to think about sometimes referred to male and female which shouldn't take too long for you to figure out.. I would think penny could easily jump A 2 foot bar in a nursing home that would be an interesting thing to do ...   


 I like to keep in mind not all of these daycare people are Alzheimer patients --- we have several who are quite astute.. So we should keep some of our activities geared—to those to--- Remember the reason I remove their collars and leashes when they are in these places is because sometimes there are clients who grab things and hold on which would not be a good thing..  There is so much in the lives of these people which is routine..  that I like to have our arrival present something new and different as much as I can..  and these places are all heated and air conditioned and they make perfect training rooms .

What follows is calculated results that someone left in the article.
Reaction enthalpies from bond strengths, calculated (gas phase, 298.15 K, bond dissociation enthalpies in kcal/mol, ±0.5 kcal/mol)

Cc1cccc(N(C)C)n1 + hydrogen peroxide, OO → water, O + CN(C)c1cccc(CO)n1: ΔH -62.4 kcal/mol
  broken: H-C in Cc1cccc(N(C)C)n1 90.8, O-O in hydrogen peroxide, OO 50.1
  formed: H-O in water, O 118.6, C-O in CN(C)c1cccc(CO)n1 84.7

-----

Conformers of CC(=O)c1cncc(NC(=O)[C@@H]2C[C@@H]3NCC[C@@H]3CN2)n1, calculated (isolated molecules, atoms numbered as in the SMILES, hydrogens last, ±0.004 eV)

conformer: shape | relative energy (eV)
1: C1-C2-C4-C5 -178°; C7-C8-N9-C10 0°; C8-N9-C10-O11 0°; N9-C10-C12-C13 109°; hydrogen bond N9-H···N20 2.09 Å | 0.000
2: C1-C2-C4-C5 -180°; C7-C8-N9-C10 1°; C8-N9-C10-O11 0°; N9-C10-C12-C13 117°; hydrogen bond N9-H···N20 2.06 Å | 0.042
3: C1-C2-C4-C5 -180°; C7-C8-N9-C10 2°; C8-N9-C10-O11 0°; N9-C10-C12-C13 128°; hydrogen bond N9-H···N20 2.06 Å | 0.050
4: C1-C2-C4-C5 -180°; C7-C8-N9-C10 1°; C8-N9-C10-O11 1°; N9-C10-C12-C13 -19°; C10 on C12 equatorial; N15 on C14 equatorial; C17 on C18 axial | 0.094
5: C1-C2-C4-C5 179°; C7-C8-N9-C10 4°; C8-N9-C10-O11 -1°; N9-C10-C12-C13 -51° | 0.172

-----

Proton affinities of CSCSSCN (calculated, isolated molecules, 298.15 K, from a machine-learned potential, ±0.019 eV):

| ion formed | atom | proton affinity (eV) |
| --- | --- | --- |
| CSCSSC[NH3+] | N | 9.675 |
| C[SH+]CSSCN | S | 8.879 |
| CSCS[SH+]CN | S | 8.665 |


My fly is back on the screen this morning chasing my cursor--  I'm not sure I should have started this because when he's not chasing the cursor he's trying to fly into my ear or nose as punishment .

Pasted in at this point: simulation data
=====
Bond dissociation enthalpies (calculated, isolated molecules, 298.15 K, machine-learned potential, ±0.5 kcal/mol):

**CC(=O)OCCF**

bond	radicals formed	bond dissociation enthalpy (kcal/mol)
C-F	[CH2]COC(C)=O + [F]	112.8
C-O	C[C]=O + [O]CCF	100.5
C-H	CC(=O)OC[CH]F + [H]	99.4
C-H	[CH2]C(=O)OCCF + [H]	98.7
C-H	CC(=O)O[CH]CF + [H]	97.8
C-C	[CH3] + O=[C]OCCF	95.2
C-C	[CH2]OC(C)=O + [CH2]F	90.8
C-O	CC([O])=O + [CH2]CF	88.7

**CC(=O)OCC[N+](=O)[O-]**

bond	radicals formed	bond dissociation enthalpy (kcal/mol)
C-O	C[C]=O + [O]CC[N+](=O)[O-]	101.1
C-H	CC(=O)OC[CH][N+](=O)[O-] + [H]	99.5
C-H	[CH2]C(=O)OCC[N+](=O)[O-] + [H]	98.7
C-H	CC(=O)O[CH]C[N+](=O)[O-] + [H]	98.0
C-C	[CH3] + O=[C]OCC[N+](=O)[O-]	96.4
C-C	[CH2]OC(C)=O + [CH2][N+](=O)[O-]	89.5
C-O	CC([O])=O + [CH2]C[N+](=O)[O-]	89.2
C-N	[CH2]COC(C)=O + O=[N+][O-]	61.7

**CC(C)(C)CCC#N**

bond	radicals formed	bond dissociation enthalpy (kcal/mol)
C-C	[CH2]CC(C)(C)C + [C]#N	120.7
C-H	[CH2]C(C)(C)CCC#N + [H]	101.8
C-H	CC(C)(C)[CH]CC#N + [H]	100.4
C-H	CC(C)(C)C[CH]C#N + [H]	91.9
C-C	C[C](C)C + [CH2]CC#N	87.4
C-C	[CH3] + C[C](C)CCC#N	86.7
C-C	[CH2]C(C)(C)C + [CH2]C#N	83.2

**CC(C)(C)CCC(=O)O**

bond	radicals formed	bond dissociation enthalpy (kcal/mol)
O-H	CC(C)(C)CCC([O])=O + [H]	109.5
C-O	CC(C)(C)CC[C]=O + [OH]	109.3
C-H	[CH2]C(C)(C)CCC(=O)O + [H]	101.8
C-H	CC(C)(C)[CH]CC(=O)O + [H]	99.7
C-H	CC(C)(C)C[CH]C(=O)O + [H]	92.7
C-C	[CH2]CC(C)(C)C + O=[C]O	92.5
C-C	[CH3] + C[C](C)CCC(=O)O	87.1
C-C	C[C](C)C + [CH2]CC(=O)O	86.1
C-C	[CH2]C(C)(C)C + [CH2]C(=O)O	85.9
=====


Many thanks for the  sold out--  and all the encouraging comments so many saying keep on keeping on.  well I enjoy doing what we're doing..  it's no skin off my nose..  the dogs like it--and heaven knows the activities directors in these blazes are nearly in tears.. to have some more strange things to fill up there their calendars which they must produce every month..  so with your help we can do that..   and we haven't yet going into a place with judy's turtle ...  And I am told that Carly now has a third house chicken---  a small white Bantam which she carries on her head....  that's OK I like that.. and curly's mother is in charge of keeping track of curly's apartment because this house chicken business could get out of hand...